Read Traitor, Book 1 of The Turner Chronicles Page 42

  Chapter 22

  Aaron escaped from bad dreams of ropes and blood and screams. Opening crusted over eyes, he discovered that he lay on a bed while an IV dripped slowly into his arm. There was a window to his left, curtains drawn, faint light radiating around the curled edges. An empty chair was placed under the window. The faint outlines of a holovid appeared in the corner of the room, and he was surrounded by the antiseptic stench of hospital air.

  So he had crossed over.

  Turning his head to the right he saw that a curtain hung on that side of his bed.

  A black man sat in a chair near Aaron's feet. The man's head was bent down to look at a book held in his hands. Aaron shifted his weight; crisp sheets rustled, and the man looked up.

  Aaron stared.

  "I know you," he finally said. "You were with General Mays. Captain something or other."

Next comes numbers from a calculation. The piece continues afterwards.
'''
## Crystal structure (computed, from a machine-learned potential, ±0.03 eV/atom)

BeLa2Ga2O7
Space group P-42_1m (No. 113), 24 atoms in the conventional cell
Cell: a = 7.752 Å, c = 5.230 Å
La ×4; neighbours 8 O at 2.41–2.96 Å
Be ×2; neighbours 4 O at 1.67 Å
Ga ×4; neighbours 4 O at 1.82–1.84 Å
O ×2; neighbours 2 Ga at 1.84 Å, 2 La at 2.49 Å
O ×4; neighbours 1 Ga at 1.82 Å, 3 La at 2.41–2.52 Å
O ×8; neighbours 1 Be at 1.67 Å, 1 Ga at 1.84 Å, 2 La at 2.46–2.96 Å
Volume 157.1 Å³ per formula unit, formation energy -3.044 eV/atom
Same arrangement of atoms: Ba2CuGe2O7, Sr2ZnGe2O7, Ca2MgSi2O7, Ca2BeSi2O7

* * *

Crystal structures (calculated, ±0.07 eV per atom)

### Ba2GdBiO6
Space group Fm-3m (No. 225), 40 atoms in the conventional cell
Cell: a = 8.607 Å
Ba ×8 at 0.2500 0.2500 0.2500
Gd ×4 at 0.5000 0.0000 0.0000
Bi ×4 at 0.0000 0.5000 0.5000
O ×24 at 0.2408 0.0000 0.0000
Volume 159.4 Å³ per formula unit, formation energy -26.84 eV per formula unit
Same arrangement of atoms: Cs2LiPrI6, Eu2HfVO6, Cs2AgTaI6, CaY2SnO6

### YThFe14B
Space group P4_2/mnm (No. 136), 68 atoms in the conventional cell
Cell: a = 8.723 Å, c = 12.032 Å
Y ×4 at 0.2283 0.7717 0.5000
Th ×4 at 0.6436 0.6436 0.5000
Fe ×16 at 0.9342 0.7251 0.3715
Fe ×16 at 0.1404 0.5374 0.3253
Fe ×8 at 0.1824 0.8176 0.2560
Fe ×8 at 0.4020 0.5980 0.3000
Fe ×4 at 0.5000 0.5000 0.1164
Fe ×4 at 0.0000 0.5000 0.5000
B ×4 at 0.8766 0.8766 0.5000
Volume 228.9 Å³ per formula unit, formation energy -1.28 eV per formula unit
Same arrangement of atoms: DyTmFe14B, YErFe14B, NdYCo14B, DyThFe14B

### Yb2CdGa
Space group Fm-3m (No. 225), 16 atoms in the conventional cell
Cell: a = 7.357 Å
Yb ×8 at 0.2500 0.2500 0.2500
Cd ×4 at 0.0000 0.0000 0.5000
Ga ×4 at 0.5000 0.0000 0.5000
Volume 99.5 Å³ per formula unit, formation energy -1.66 eV per formula unit
Same arrangement of atoms: Y2IrAu, Dy2HgIn

Crystal structures (±1.2 kcal/mol per atom)

Sr2GdBiO6
Space group Pn-3 (No. 201), 40 atoms in the conventional cell, origin choice 2
Cell: a = 8.441 Å
Sr ×2 at 0.2500 0.2500 0.2500; neighbours 12 O at 2.98 Å
Sr ×6 at 0.7500 0.7500 0.2500; neighbours 8 O at 2.52–3.07 Å
Gd ×4 at 0.0000 0.0000 0.0000; neighbours 6 O at 2.25 Å
Bi ×4 at 0.5000 0.5000 0.5000; neighbours 6 O at 2.08 Å
O ×24 at 0.9647 0.0429 0.2603; neighbours 1 Bi at 2.08 Å, 1 Gd at 2.25 Å, 3 Sr at 2.52–3.07 Å
Volume 150.4 Å³ per formula unit, formation energy −611 kcal/mol

CoTiN2
Space group Pnma (No. 62), 16 atoms in the conventional cell
Cell: a = 5.944 Å, b = 4.149 Å, c = 6.837 Å
Ti ×4 at 0.5947 0.7500 0.1290; neighbours 5 N at 1.94–2.08 Å
Co ×4 at 0.5811 0.7500 0.6358; neighbours 5 N at 1.98–2.08 Å
N ×4 at 0.5851 0.2500 0.1130; neighbours 3 Ti at 1.97–2.08 Å, 2 Co at 1.98 Å
N ×4 at 0.5746 0.2500 0.6282; neighbours 2 Ti at 1.94–1.97 Å, 3 Co at 2.03–2.08 Å
Volume 42.2 Å³ per formula unit, formation energy −66 kcal/mol

GaNb3Si3S3O24
Space group P1 (No. 1), 102 atoms in the conventional cell
Cell: a = 8.590 Å, b = 8.608 Å, c = 22.157 Å, α = 90.92 °, β = 90.27 °, γ = 119.87 °
Nb: neighbours 6 O at 1.81–2.24 Å
Ga: neighbours 5 to 6 O at 1.79–2.18 Å
Si: neighbours 4 O at 1.55–1.69 Å
S: neighbours 4 O at 1.42–1.52 Å
O: neighbours 0 to 1 S at 1.42–1.52 Å, 0 to 1 Ga at 1.79–2.18 Å, 0 to 1 Si at 1.55–1.69 Å, 0 to 1 Nb at 1.81–2.24 Å
Volume 473.5 Å³ per formula unit, formation energy −1840 kcal/mol

Lowest-energy products of mixtures of solids, 0 K

GdBr3 + ScBr3: no products of lower energy found
CCl3 + ZnCl2: no products of lower energy found
'''

  "Actually I am Major Samuel Aybarra of National Intelligence," the man said. "I'm afraid your group was conned by a covert operation we have been running for the last ten years. Unfortunately, the only way we can infiltrate some of these little militias is by posing as one of them ourselves. But don't worry. You're not wanted for anything in Jefferson. After all, you haven't been out of the complex since you were a child except when you go to that other world, so you haven't had a chance to break any laws."

  Aaron relaxed at the man's mistake and his lie because Aaron was wanted by the Jefferson government. He just was not wanted for anything he had done that was illegal.

  Wait a minute. They still thought he had never been outside the complex. Apparently they had not put two and two together. How could he have landed in a place outside the complex if he had never been outside of it? Of course, he was assuming he actually had landed in the bus station like he had intended. Then again, how much did the government know of what he could do? Did they know his limits?

  "Not saying much, are you?" Aybarra commented wryly. "Well here is your update. You lost only two and a half pints of blood, most of it right through your skin, but part of it was due to a nosebleed. We replaced the blood and did some other work on you that will probably be explained later. The two women are fine, although both are still under sedation. As soon as they come out of it all three of you will be put in the same suite so you will feel more comfortable."

  Relieved, Aaron sighed. Tension he did not know he felt washed away.

  Aybarra gave Aaron a serious look. "I wouldn't try anything as strenuous as that last leap again if I were you. The trip almost killed you. Next time, I suggest you leave the walls and floors and furniture behind."

  "I'll try to arrange matters differently," Aaron promised.

  "We will be asking you a lot of questions. You must expect that."

  "I can understand why you want to." Understanding did not mean he intended to answer those questions. He wasn't going to answer a single one of them if they made the mistake of putting all three of them in the same room. If they did that, it was going to be one, two, three transport out of here. "I remember seeing you over there. You had a gun."

  Aybarra was bright enough to catch his unasked question. "I hid in your last load of supplies. We knew you were lying about your abilities because you were bringing coins back to Hill and Gore. From the requests you had been making, Hill suspected you were about to bug out. That meant you wouldn't care if you showed your superiors you had been lying, so Hill hauled in extra cargo and the tarp to provide me with a hiding place. I'm afraid he was not too particular as to what he threw under the tarp."

-- calculated results --
~~~
## Relaxed crystal structures (calculated, ±5 kJ/mol per atom)

### Tm2Ni2In
Space group Cmmm (No. 65), 10 atoms in the conventional cell
Cell: a = 3.909 Å, b = 13.912 Å, c = 3.563 Å
Tm ×4 at 0.0000 0.1383 0.0000; neighbours 6 Ni at 2.77–2.90 Å, 4 In at 3.27 Å, 7 Tm at 3.56–3.91 Å
In ×2 at 0.0000 0.5000 0.5000; neighbours 2 Ni at 2.74 Å, 8 Tm at 3.27 Å
Ni ×4 at 0.0000 0.3029 0.5000; neighbours 2 Ni at 2.45 Å, 1 In at 2.74 Å, 6 Tm at 2.77–2.90 Å
Volume 96.9 Å³ per formula unit, formation energy −279 kJ/mol

---

### TiCdHg2
Space group P4/mmm (No. 123), 4 atoms in the conventional cell
Cell: a = 4.361 Å, c = 4.046 Å
Ti ×1 at 0.0000 0.0000 0.0000; neighbours 8 Hg at 2.97 Å, 4 Cd at 3.08 Å
Cd ×1 at 0.5000 0.5000 0.0000; neighbours 8 Hg at 2.97 Å, 4 Ti at 3.08 Å
Hg ×2 at 0.0000 0.5000 0.5000; neighbours 4 Cd at 2.97 Å, 4 Ti at 2.97 Å, 4 Hg at 3.08 Å
Volume 77.0 Å³ per formula unit, formation energy −46 kJ/mol

---

### YbVO4
Space group I4_1/amd (No. 141), 24 atoms in the conventional cell, origin choice 2
Cell: a = 7.030 Å, c = 6.218 Å
Yb ×4 at 0.0000 0.7500 0.6250; neighbours 8 O at 2.25–2.40 Å
V ×4 at 0.0000 0.2500 0.8750; neighbours 4 O at 1.71 Å
O ×16 at 0.1863 0.7500 0.9489; neighbours 1 V at 1.71 Å, 2 Yb at 2.25–2.40 Å
Volume 76.8 Å³ per formula unit, formation energy −1784 kJ/mol
Same arrangement of atoms: NdAsO4, BaWO4, CeVO4, BiVO4

---

### Sr2MnSi2O7
Space group P-42_1m (No. 113), 24 atoms in the conventional cell
Cell: a = 8.105 Å, c = 5.136 Å
Sr ×4 at 0.3338 0.8338 0.0061; neighbours 8 O at 2.55–2.79 Å
Mn ×2 at 0.0000 0.0000 0.5000; neighbours 4 O at 2.02 Å
Si ×4 at 0.1368 0.6368 0.4380; neighbours 4 O at 1.60–1.66 Å
O ×2 at 0.5000 0.0000 0.6679; neighbours 2 Si at 1.66 Å, 2 Sr at 2.58 Å
O ×4 at 0.1398 0.6398 0.7489; neighbours 1 Si at 1.60 Å, 3 Sr at 2.59–2.79 Å
O ×8 at 0.0782 0.8043 0.2906; neighbours 1 Si at 1.63 Å, 1 Mn at 2.02 Å, 2 Sr at 2.55–2.74 Å
Volume 168.7 Å³ per formula unit, formation energy −3705 kJ/mol
Same arrangement of atoms: Na2CoP2O7, MgEu2Si2O7, Be2Sm2GeO7, Sr2MnGe2O7

---

### Li4Cr3Fe2Sb3O16
Space group Cm (No. 8), 56 atoms in the conventional cell
Cell: a = 10.330 Å, b = 6.012 Å, c = 9.732 Å, β = 90.02 °
Li ×2 at 0.3288 0.0000 0.0960; neighbours 4 O at 1.96–2.04 Å
Li ×2 at 0.9913 0.0000 0.9946; neighbours 4 O at 1.80–1.91 Å
Li ×2 at 0.9852 0.0000 0.5094; neighbours 4 O at 1.74–2.09 Å
Li ×2 at 0.6643 0.0000 0.6360; neighbours 4 O at 1.91–2.35 Å
Cr ×4 at 0.4159 0.2465 0.7851; neighbours 6 O at 1.98–2.02 Å
Cr ×2 at 0.8328 0.0000 0.2821; neighbours 6 O at 1.99–2.03 Å
Fe ×2 at 0.3462 0.0000 0.5222; neighbours 6 O at 2.01–2.31 Å
Fe ×2 at 0.6774 0.0000 0.9879; neighbours 6 O at 1.94–2.44 Å
Sb ×2 at 0.1686 0.0000 0.7851; neighbours 6 O at 1.98–2.00 Å
Sb ×4 at 0.5857 0.2475 0.2839; neighbours 6 O at 1.94–2.02 Å
O ×4 at 0.4265 0.2658 0.3908; neighbours 1 Li at 1.92 Å, 1 Sb at 1.95 Å, 1 Cr at 2.01 Å, 1 Fe at 2.21 Å
O ×2 at 0.4825 0.0000 0.6696; neighbours 1 Li at 1.91 Å, 2 Cr at 1.98 Å, 1 Fe at 2.01 Å
O ×2 at 0.3322 0.0000 0.8944; neighbours 1 Li at 1.96 Å, 1 Sb at 2.00 Å, 2 Cr at 2.02 Å
O ×2 at 0.0001 0.0000 0.6871; neighbours 1 Li at 1.74 Å, 1 Sb at 1.98 Å, 2 Cr at 2.00 Å
O ×2 at 0.0017 0.0000 0.1797; neighbours 1 Li at 1.80 Å, 1 Cr at 2.01 Å, 2 Sb at 2.02 Å
O ×4 at 0.2557 0.2241 0.6683; neighbours 1 Li at 1.93 Å, 1 Sb at 1.98 Å, 1 Cr at 2.01 Å, 1 Fe at 2.17 Å
O ×2 at 0.8426 0.0000 0.8929; neighbours 1 Li at 1.83 Å, 1 Fe at 1.94 Å, 2 Cr at 2.00 Å
~~~
The piece goes on here.

  He grinned suddenly. The grin transformed his face into a happy caricature of delight.

  "You owe me big," Aybarra added with a laugh. "You told us the population was a mixed bag in Isabella. Do you realize how hard it was for me to blend in? I haven't seen such a collection of nothing but white in all my life. Most of the information I gained was from eavesdropping while I was buried in hay or hiding in weeds."

  "Slavery never became popular on the new continent," Aaron explained. "There is some slavery overseas, but it's not color specific. However, there are blacks in the New Land but mostly they live in their own separate country. The few blacks who moved into my area bred back into the population centuries ago, but some of their racial traits can still be seen in the general population. Sometimes you see a person with a darker skin, but nobody thinks anything about it. For the most part, racial bias does not exist in Isabella."

  Aybarra held up a hand to stop him. "I don't care about any of that. I just wanted to kick your ass for getting me in an awkward situation. You haven't noticed, have you?"

  "Noticed what?"

  "You've been using your arm. The left one, and you will be able to walk normal. The doctors didn't like the idea of letting that wound on your back finish its natural healing so they decided to seal it. Good thing for you that they did because they found a neural transmitter buried in your back. I'm told that it had leads going to all sorts of interesting places. Your doctors left all those leads in place, but they deactivated the transmitter and removed a little bomb that was attached to it. Son, it appears that your problems were deliberate."

  Aaron lifted his arm experimentally. It did not hurt. It really did not hurt. It sat on the end of his shoulder, a straight, pain-free, fully usable arm with strong flexible fingers attached. Experimenting, he shifted his legs. No pain.

  "Those bastards," he whispered, soft as a snake's hiss. He had gone through agony. He had gone through fourteen years of hell. How many of those years were unnecessary? How many operations were shams, done so wires and transmitters and bombs could be placed inside his body?

  Damn. And to think that he had kicked himself for not being loyal to the General. That was one internal conflict he would not have again.

  The bastards.

Pasted in at this point: a data listing
~~~
# CaG2P2O9 in Pnma (No. 62): G = Ti, V, Mn and Fe (calculated, machine-learned potential, ±3 kJ/mol per atom)

CaTi2P2O9: a 14.280 Å; b 6.515 Å; c 7.313 Å; formation energy from the elements -4090 kJ/mol. CaV2P2O9: a 14.117 Å; b 6.439 Å; c 7.287 Å; formation energy from the elements -3813 kJ/mol. CaMn2P2O9: a 14.142 Å; b 6.348 Å; c 7.285 Å; formation energy from the elements -3519 kJ/mol. CaFe2P2O9: a 14.232 Å; b 6.364 Å; c 7.264 Å; formation energy from the elements -3379 kJ/mol.

* * *

# Crystal structures of CaPO4 (±0.9 kcal/mol)

1) P2_1/c, 72.9 Å³ per formula unit, energy above the lowest 0.0 kcal/mol
   Ca: 9 O at 2.38–3.13 Å
   P: 4 O at 1.51–1.62 Å
   O: 1 P at 1.51–1.62 Å, 2 to 3 Ca at 2.38–3.13 Å
2) P-1, 79.4 Å³ per formula unit, energy above the lowest 0.9 kcal/mol
   Ca: 7 to 8 O at 2.32–2.67 Å
   P: 4 O at 1.50–1.56 Å
   O: 1 P at 1.50–1.56 Å, 1 to 3 Ca at 2.32–2.67 Å

* * *

# Crystal structures of Ca10P6O25 (±30 kJ/mol)

A) P-6, 525.6 Å³ per formula unit, energy above the lowest 2.5 kJ/mol; a = 9.433 Å, c = 6.821 Å
   Ca: 6 to 9 O at 2.16–2.98 Å
   P: 4 O at 1.53–1.55 Å
   O: 0 to 1 P at 1.53–1.55 Å, 3 Ca at 2.16–2.98 Å
B) P3, 521.4 Å³ per formula unit, energy above the lowest 0.0 kJ/mol; a = 9.386 Å, c = 6.834 Å
   Ca: 6 to 9 O at 2.18–3.12 Å
   P: 4 O at 1.53–1.55 Å
   O: 0 to 1 P at 1.53–1.55 Å, 3 Ca at 2.18–3.12 Å

* * *

# Crystal structures of Ca2P2O7 (±7 kJ/mol)

1) P4_1, 133.0 Å³ per formula unit, energy above the lowest 0.0 kJ/mol; a = 6.653 Å, c = 24.046 Å
   Ca: 7 to 9 O at 2.29–3.14 Å
   P: 4 O at 1.49–1.62 Å
   O: 1 to 2 P at 1.49–1.62 Å, 1 to 3 Ca at 2.29–3.14 Å
2) P2_1/c, 141.5 Å³ per formula unit, energy above the lowest 9.8 kJ/mol; a = 5.299 Å, b = 8.474 Å, c = 13.654 Å, β = 112.7 °
   Ca: 8 O at 2.24–2.81 Å
   P: 4 O at 1.50–1.60 Å
   O: 1 to 2 P at 1.50–1.60 Å, 0 to 3 Ca at 2.24–2.81 Å

* * *

# CaRP4O12 in C2/c (No. 15): R = Ti, V, Cr and Cu (±0.03 eV per atom)

CaTiP4O12: a 12.292 Å; b 8.709 Å; c 10.179 Å; β 119.3 °; formation energy from the elements -48.24 eV per formula unit. CaVP4O12: a 12.189 Å; b 8.701 Å; c 9.992 Å; β 118.7 °; formation energy from the elements -47.83 eV per formula unit. CaCrP4O12: a 12.247 Å; b 8.746 Å; c 10.115 Å; β 119.9 °; formation energy from the elements -46.98 eV per formula unit. CaCuP4O12: a 12.283 Å; b 8.645 Å; c 9.535 Å; β 118.7 °; formation energy from the elements -44.60 eV per formula unit.

* * *

# Crystal structures of CaS2O10 (±7 meV/atom)

1) P6_2, 208.4 Å³ per formula unit, relative energy 0 meV/atom
   Ca: 6 O at 2.30–2.58 Å
   S: 3 O at 1.42–1.47 Å, 1 S at 2.15 Å
   O: 1 S at 1.42 Å
   O: 1 O at 1.20 Å
   O: 1 S at 1.47 Å, 1 Ca at 2.30 Å
   O: 1 S at 1.46 Å, 1 Ca at 2.30 Å
   O: 1 O at 1.20 Å, 1 Ca at 2.58 Å
2) P6_4, 208.5 Å³ per formula unit, relative energy 0 meV/atom
   Ca: 6 O at 2.30–2.58 Å
   S: 3 O at 1.42–1.46 Å, 1 S at 2.15 Å
   O: 1 S at 1.46 Å, 1 Ca at 2.30 Å
   O: 1 S at 1.46 Å, 1 Ca at 2.30 Å
   O: 1 S at 1.42 Å
   O: 1 O at 1.20 Å, 1 Ca at 2.58 Å
   O: 1 O at 1.20 Å

* * *

# Mixtures of solids and their lowest-energy products at 0 K

CaS + Tl2S: no products of lower energy found
H2Se + Be → H2 + BeSe   -2.12 ± 0.2 eV
ZrS2 + PbS2 → PbS + ZrS3   -0.53 ± 0.14 eV
Ce2O3 + 2 Ho → 2 Ce + Ho2O3   -0.81 ± 0.14 eV
KBr + In: no products of lower energy found
GaI3 + Sc → Ga + ScI3   -2.87 ± 0.1 eV

* * *

# CaX2S4 in I-42d (No. 122): X = La, Nd, Sm, Gd, Dy and Ho (±3 kJ/mol per atom)

| compound | a (Å) | c (Å) | formation energy (kJ/mol) |
~~~

  Aybarra nodded knowingly. "They probably kept going in and changing things until they got your natural teleporting ability strong enough for what they wanted. Now that we have our hands on you, we can figure out exactly what that right thing is so we can repeat it with other people, hopefully without all the side effects."